EIOPA: Solvency II: a revolution in risk culture?

18 September 2014

European Insurace and Occupational Pensions Authority: Speech by Carlos Montalvo Rebuelta, Executive Director, on Solvency II and risk management in insurance.

A distinctive feature of insurance and reinsurance is that the business itself is all about risk. The core objective of (re)insurers is to deal with different kinds of risks making a profit out of them. So, the industry should already have a wide range of specific know-how and experience in the area of risk management, if only because this is what the business is all about i.e.. risk.
However, the financial crisis has shown that financial market participants, including insurers, need to rely on stronger risk management capabilities in order to deal with the different challenges posed by the economic slowdown and the financial market volatility. In other words, their risk management frameworks were not always up to the challenge stemming from the crisis.
Self-regulation within undertakings proved insufficient. Very often, any concerns raised about long-term sustainability of the company were ignored or even ferociously denied. Wrong incentives, short term gambits, unsustainable growth… reality was far away from what undertakings claimed to be their situation, with the consequences we all have witnessed.
The upcoming supervisory and regulatory framework for insurance - Solvency II - is going to make significant changes in the current risk culture of many insurers.  It is a different way of looking at and managing risks. First of all, it presents risk management not as a point in time procedure, but as a continuous process that should be used in the implementation of the undertaking’s overall strategy.
There is a purpose, and tangible outcomes. The Solvency II framework aims at establishing high quality risk management standards that will be beneficial for insurance undertakings, shareholders and consumers. One of the main requirements of a risk-based regulatory regime is that risk and capital should not be considered separately. This approach will allow top management to ensure that the company does not take on more risks than its capital base allows. It is also an opportunity for the senior executives to anchor a risk culture in an insurer’s day-to-day operations; again, setting the tone from the top.
The Solvency II regime  requires insurers and reinsurers to have in place an effective risk management system comprising strategies, processes and reporting procedures necessary to identify, measure, monitor, manage and report, on a continuous basis the risks, both at individual and aggregated levels, they are or could be exposed, and their interdependencies. Nothing new under the sun? Unfortunately, this is not the case.
One of the most innovative changes introduced by Solvency II is the requirement that insurance companies develop their Own Risk and Solvency Assessment (ORSA) as a tool of their overall risk management system. Insurers will need to properly assess their own short- and long-term risks as well as the amount of their own funds necessary to cover them to ensure on-going compliance with capital requirements. 
Mr. Montalvo Rebuelta believes that the Solvency II approach to risk management will allow for an enhanced understanding of the nature and significance of the risks to which a company is exposed, including its sensitivity to those risks and its ability to mitigate them. This understanding will help companies to see their real opportunities and manage their business on that basis. Strong risk management will also be beneficial also for the customers of insurance companies. It will allow insurers to better meet their claims towards clients and, thus, to promote confidence in the insurance sector.
Full speech

== Task ==
Which lines further down have "CCc1" in them? List them unchanged.

== Data ==
~~~
# Calculated enthalpies of homolysis (isolated molecules, 298.15 K, ±2 kJ/mol)

## C#CCc1ccnc(O)c1

{"bond": "C-C", "radicals_formed": "[C]#C + [CH2]c1ccnc(O)c1", "enthalpy_of_homolysis_kj_per_mol": 471}
{"bond": "C-C", "radicals_formed": "C#C[CH2] + Oc1c[c]ccn1", "enthalpy_of_homolysis_kj_per_mol": 379}
{"bond": "C-O", "radicals_formed": "C#CCc1c[c]ncc1 + hydroxyl radical ([OH])", "enthalpy_of_homolysis_kj_per_mol": 479}
{"bond": "C-H", "radicals_formed": "[C]#CCc1ccnc(O)c1 + hydrogen atom ([H])", "enthalpy_of_homolysis_kj_per_mol": 556}
{"bond": "C-H", "radicals_formed": "C#C[CH]c1ccnc(O)c1 + hydrogen atom ([H])", "enthalpy_of_homolysis_kj_per_mol": 334}
{"bond": "C-H", "radicals_formed": "C#CCc1[c]cnc(O)c1 + hydrogen atom ([H])", "enthalpy_of_homolysis_kj_per_mol": 482}
{"bond": "C-H", "radicals_formed": "C#CCc1c[c]nc(O)c1 + hydrogen atom ([H])", "enthalpy_of_homolysis_kj_per_mol": 455}
{"bond": "O-H", "radicals_formed": "C#CCc1ccnc([O])c1 + hydrogen atom ([H])", "enthalpy_of_homolysis_kj_per_mol": 403}
{"bond": "C-H", "radicals_formed": "C#CCc1[c]c(O)ncc1 + hydrogen atom ([H])", "enthalpy_of_homolysis_kj_per_mol": 478}

## C#Cc1ccnc(O)c1

{"bond": "C-C", "radicals_formed": "[C]#C + Oc1c[c]ccn1", "enthalpy_of_homolysis_kj_per_mol": 580}
{"bond": "C-O", "radicals_formed": "C#Cc1c[c]ncc1 + hydroxyl radical ([OH])", "enthalpy_of_homolysis_kj_per_mol": 482}
{"bond": "C-H", "radicals_formed": "[C]#Cc1ccnc(O)c1 + hydrogen atom ([H])", "enthalpy_of_homolysis_kj_per_mol": 560}
{"bond": "C-H", "radicals_formed": "C#Cc1[c]cnc(O)c1 + hydrogen atom ([H])", "enthalpy_of_homolysis_kj_per_mol": 485}
{"bond": "C-H", "radicals_formed": "C#Cc1c[c]nc(O)c1 + hydrogen atom ([H])", "enthalpy_of_homolysis_kj_per_mol": 456}
{"bond": "O-H", "radicals_formed": "C#Cc1ccnc([O])c1 + hydrogen atom ([H])", "enthalpy_of_homolysis_kj_per_mol": 409}
{"bond": "C-H", "radicals_formed": "C#Cc1[c]c(O)ncc1 + hydrogen atom ([H])", "enthalpy_of_homolysis_kj_per_mol": 486}

## C=C(C)c1ccnc(O)c1

{"bond": "C-C", "radicals_formed": "C=[C]c1ccnc(O)c1 + methyl radical ([CH3])", "enthalpy_of_homolysis_kj_per_mol": 396}
{"bond": "C-C", "radicals_formed": "C=[C]C + Oc1c[c]ccn1", "enthalpy_of_homolysis_kj_per_mol": 473}
{"bond": "C-O", "radicals_formed": "C=C(C)c1c[c]ncc1 + hydroxyl radical ([OH])", "enthalpy_of_homolysis_kj_per_mol": 482}
{"bond": "C-H", "radicals_formed": "[CH]=C(C)c1ccnc(O)c1 + hydrogen atom ([H])", "enthalpy_of_homolysis_kj_per_mol": 467}
{"bond": "C-H", "radicals_formed": "[CH2]C(=C)c1ccnc(O)c1 + hydrogen atom ([H])", "enthalpy_of_homolysis_kj_per_mol": 370}
{"bond": "C-H", "radicals_formed": "C=C(C)c1[c]cnc(O)c1 + hydrogen atom ([H])", "enthalpy_of_homolysis_kj_per_mol": 476}
{"bond": "C-H", "radicals_formed": "C=C(C)c1c[c]nc(O)c1 + hydrogen atom ([H])", "enthalpy_of_homolysis_kj_per_mol": 455}
{"bond": "O-H", "radicals_formed": "C=C(C)c1ccnc([O])c1 + hydrogen atom ([H])", "enthalpy_of_homolysis_kj_per_mol": 406}
{"bond": "C-H", "radicals_formed": "C=C(C)c1[c]c(O)ncc1 + hydrogen atom ([H])", "enthalpy_of_homolysis_kj_per_mol": 478}

## CC(=O)Cc1ccnc(O)c1

{"bond": "C-C", "radicals_formed": "methyl radical ([CH3]) + O=[C]Cc1ccnc(O)c1", "enthalpy_of_homolysis_kj_per_mol": 356}
{"bond": "C-C", "radicals_formed": "acetyl radical (C[C]=O) + [CH2]c1ccnc(O)c1", "enthalpy_of_homolysis_kj_per_mol": 302}
{"bond": "C-C", "radicals_formed": "[CH2]C(C)=O + Oc1c[c]ccn1", "enthalpy_of_homolysis_kj_per_mol": 406}
~~~

== Answer ==
## C#CCc1ccnc(O)c1
{"bond": "C-O", "radicals_formed": "C#CCc1c[c]ncc1 + hydroxyl radical ([OH])", "enthalpy_of_homolysis_kj_per_mol": 479}
{"bond": "C-H", "radicals_formed": "[C]#CCc1ccnc(O)c1 + hydrogen atom ([H])", "enthalpy_of_homolysis_kj_per_mol": 556}
{"bond": "C-H", "radicals_formed": "C#CCc1[c]cnc(O)c1 + hydrogen atom ([H])", "enthalpy_of_homolysis_kj_per_mol": 482}
{"bond": "C-H", "radicals_formed": "C#CCc1c[c]nc(O)c1 + hydrogen atom ([H])", "enthalpy_of_homolysis_kj_per_mol": 455}
{"bond": "O-H", "radicals_formed": "C#CCc1ccnc([O])c1 + hydrogen atom ([H])", "enthalpy_of_homolysis_kj_per_mol": 403}
{"bond": "C-H", "radicals_formed": "C#CCc1[c]c(O)ncc1 + hydrogen atom ([H])", "enthalpy_of_homolysis_kj_per_mol": 478}